Retrieve client secret id from Hashicorp vault using JMeter - jmeter

I have stored the azure client secret id in Hashicorp Vault. I need to retrieve the secret id from Hashicorp Vault using JMeter. So can someone please tell me how to do that?

Take a look at HTTP API section of Vault documentation, given you have the token you should be able to get the secret you're looking from using single simple HTTP Request sampler along with the HTTP Header Manager for authentication purposes.
Alternatively you can use JSR223 Sampler and Groovy language, example code - Java Application Demo


How to secure conjur "api key" in ansible awx

Next comes a table of results. The text continues afterwards.
=====
Geometry (computed, isolated molecules, Å, at the energy minimum)

O=C(O)[C@H]1NCN[C@@H](C(F)F)[C@H]1O, C6H10F2N2O3:

23
C6H10F2N2O3
F 1.56 0.81 2.79
O -3.12 -0.49 -1.13
C -2.42 -0.89 -0.24
H -0.52 1.74 -0.32
H 1.21 -0.19 -2.73
H 2.38 0.79 -0.93
C 0.95 -0.47 -1.71
O -2.90 -1.33 0.94
H -1.01 0.03 -2.06
C 1.73 1.22 1.51
C -0.38 0.13 0.73
H 1.58 -0.77 0.83
N -0.46 -0.71 -1.62
C 1.14 0.21 0.57
F 3.07 1.30 1.29
C -0.92 -0.92 -0.26
H 1.46 -1.41 -1.47
H -3.86 -1.23 0.90
O -0.96 1.40 0.48
H -0.58 -1.90 0.08
H 1.31 2.22 1.41
N 1.39 0.60 -0.81
H -0.65 -0.14 1.74

Rotational constants (GHz): 1.451, 0.516, 0.426

O=C(O)[C@H]1NCN[C@@H](C(F)F)[C@@H]1O, C6H10F2N2O3:

23
C6H10F2N2O3
H -1.97 -0.23 -0.68
C 2.30 -0.77 -1.09
N -1.70 -0.33 0.30
H 1.02 2.51 0.24
O 1.45 1.65 0.22
H 0.21 0.93 -1.28
C 1.11 -0.66 -0.16
C -0.77 0.74 0.63
H -0.73 -1.73 1.47
O -2.79 2.02 0.84
N 0.11 -1.66 -0.50
H 1.50 -0.78 0.86
C -1.02 -1.62 0.41
H -1.71 -2.41 0.15
C 0.49 0.73 -0.24
F 1.94 -0.56 -2.37
H -0.45 0.59 1.67
F 2.80 -2.04 -1.01
H -3.00 1.07 0.93
H 3.09 -0.07 -0.83
C -1.48 2.08 0.59
H 0.53 -2.58 -0.53
O -0.92 3.13 0.38

Rotational constants (GHz): 1.483, 0.509, 0.417

CSNC(=O)NCO, C3H8N2O2S:

16
C3H8N2O2S
H 0.62 -1.91 -1.48
O -2.00 1.48 1.95
H 1.03 -1.63 -3.18
S 0.97 0.40 -2.01
H -1.13 0.32 -0.58
H -1.18 1.73 2.39
C -1.78 0.19 1.44
C 1.27 -1.37 -2.15
H -2.73 -0.17 1.05
H 2.25 0.96 -0.13
C 0.45 0.53 0.67
H -1.43 -0.48 2.22
N -0.82 0.15 0.36
N 1.32 0.69 -0.40
O 0.83 0.73 1.81
H 2.31 -1.60 -1.95

Rotational constants (GHz): 3.599, 0.897, 0.825
=====

We have requirement to secure credential with cyberArk and use it in ansible awx credential. Note:not within ansible playbook.
In ansible(AWX) credential, How to secure/automate conjur "api key" without manual type
Currently, when using the CyberArk Conjur Secret Lookup in Ansible Automation Platform (formerly Tower) or AWX, there is no way to provide the API key to the platform Just-in-Time. It is required to be stored and encrypted within the API Key value of the Secret Lookup credential type, as is depicted in your screenshot.
There is research being done on how this can utilize Conjur's JWT authenticator instead of using a stored API key, however there are no details on the development at this time.
At the very minimum, the Secret Lookup approach currently implemented would allow you to introduce secret rotation to all secrets previously stored in Ansible which is a security improvement over the static nature of those secrets when they were stored there.

Keycloak load testing using jmeter

I have deployed keycloak as a standalone server and wanted to load test on it. I have very less knowledge about how to load test using jmeter. Gone through this resource but it is hard for me to understand it.
Can anybody explain on how can i actually do it ?
EDIT: I made a simple api that will authenticate using keycloak. So what i did is deploy the api in another server and used jmeter to get the auth token from keycloak and use that token to authenticate to the api. I did as much threads as possible as a way of load testing.

How to configure Jmeter to handle www-authenticate: Negotiate header 'kerberos'

I need to performance test a SSO based application which uses Kerberos authentication.
In my jmeter tool I have added Http Authorization manager and configured krb5 and jaas config files in bin folder.
While re-playing I am getting '401' and the response header contains 'www-authenticate: Negotiate'.
This was handled by the browser and the Load runner tool.
In load runner, after configuring krb5.ini file, I was able to get the access token.
Can anyone tell me how to generate this Negotiate token in jmeter
Make sure to select KERBEROS as the "Mechanism" in the HTTP Authorization Manager
Provide all other values like username, password, domain and realm
Make sure to use HttpClient4 implementation under HTTP Request Defaults
krb5.conf and jaas.conf settings must match your application setup
You might also want to set property to true under file of JMeter installation and inspect messages in the console
More information: Windows Authentication with Apache JMeter

How to write Jmeter script for AWS cognito login

I am trying to create jmeter script for login in to iphone native app. App is using cognito to authenticate the user.
As response of first page of app I am getting SALT and Secret block.
I am passing this secret block in and other required parameters in next request, however I got error message as "User name or password is in correct".
Did anyone worked successfully on similar things which can help me.
Looking into Amazon Cognito page:
Social and enterprise identity federation
With Amazon Cognito, your users can sign in through social identity providers such as Google, Facebook, and Amazon, and through enterprise identity providers such as Microsoft Active Directory via SAML.
Standards-based authentication
Amazon Cognito User Pools is a standards-based Identity Provider and supports identity and access management standards, such as Oauth 2.0, SAML 2.0, and OpenID Connect.
You will not be able to record and replay none of the mentioned protocols, depending on underlying identity provider mechanism you will either need to apply advanced correlation or a way to provide the required Bearer Token.
So you need to identify which identity mechanism is used under the hood and amend your JMeter test accordingly.
Reference material:
How to Load Test SAML SSO Secured Websites with JMeter
OpenID Connect - How to Load Test with JMeter
How to Run Performance Tests on OAuth Secured Apps with JMeter

Issue when using security.oauth2.resource.jwt.key-uri with server.ssl

We are developing a resource server based on Spring Boot+Cloud using OAuth2+JWT Token for security and using Cloud Foundry UAA as the authorization server.
For the verifier key, we used security.oauth2.resource.jwt.key-uri property, so the resource server can dynamically pick up the public key from UAA at start up time. This was working all fine. When we tried to enable SSL in this resource server, we started to get Cannot convert access token to JSON error. When I debugged the code, it looked like it wasn't picking up the correct key to verify the signature. After spending some time, I figured out that it works if key-value is used instead of key-uri, but in that case you need to configure the key statically. It seems like a bug, but I am not 100% sure.
Is there a way to get the SSL working when still using key-uri for JWT? Or would you recommend a better and different approach to this?
